Give each line below that contains "R-3".

=====
Crystal structures (calculated, ±0.03 eV per atom)

LiFeF3
Space group R-3 (No. 148), 90 atoms in the conventional cell
Cell: a = 14.348 Å, c = 7.691 Å
Li ×18 at 0.1692 0.4857 0.7651; neighbours 4 F at 1.80–1.99 Å
Fe ×18 at 0.9519 0.2179 0.7418; neighbours 5 F at 1.93–2.09 Å
F ×18 at 0.9698 0.8417 0.1273; neighbours 2 Li at 1.80–1.88 Å, 1 Fe at 1.99 Å
F ×18 at 0.9263 0.2516 0.9907; neighbours 2 Fe at 1.93–2.05 Å, 1 Li at 1.99 Å
F ×18 at 0.0736 0.4830 0.9377; neighbours 1 Li at 1.90 Å, 2 Fe at 1.99–2.09 Å
Volume 76.2 Å³ per formula unit, formation energy -13.18 eV per formula unit

Li2FeF4
Space group P2_1/c (No. 14), 84 atoms in the conventional cell
Cell: a = 8.525 Å, b = 7.638 Å, c = 17.158 Å, β = 118.55 °
Li ×4 at 0.3489 0.6630 0.9128; neighbours 4 F at 1.78–2.00 Å
Li ×4 at 0.3709 0.2207 0.9112; neighbours 4 F at 1.84–1.90 Å
Li ×4 at 0.6905 0.8850 0.2654; neighbours 4 F at 1.81–1.91 Å
Li ×4 at 0.6747 0.2549 0.2664; neighbours 4 F at 1.78–1.88 Å
Li ×4 at 0.9751 0.6792 0.5882; neighbours 4 F at 1.83–1.95 Å
Li ×4 at 0.9557 0.2569 0.5721; neighbours 4 F at 1.83–1.86 Å
Fe ×4 at 0.6770 0.9517 0.4250; neighbours 6 F at 1.94–2.18 Å
Fe ×4 at 0.8428 0.9465 0.7323; neighbours 5 F at 1.92–2.29 Å
Fe ×4 at 0.3163 0.0640 0.0866; neighbours 6 F at 1.97–2.19 Å
F ×4 at 0.5777 0.5587 0.1228; neighbours 2 Li at 1.90–2.00 Å, 2 Fe at 2.09–2.14 Å
F ×4 at 0.5453 0.9260 0.1472; neighbours 2 Li at 1.83–1.86 Å, 1 Fe at 2.02 Å
F ×4 at 0.8866 0.7699 0.4720; neighbours 2 Li at 1.84–1.89 Å, 2 Fe at 2.10–2.19 Å
F ×4 at 0.7369 0.0711 0.3389; neighbours 2 Li at 1.78–1.81 Å, 1 Fe at 2.00 Å
F ×4 at 0.7989 0.4390 0.3438; neighbours 2 Li at 1.88–1.93 Å, 2 Fe at 2.10–2.29 Å
F ×4 at 0.2018 0.6933 0.7962; neighbours 2 Li at 1.80–1.87 Å, 1 Fe at 1.94 Å
F ×4 at 0.4311 0.2421 0.0288; neighbours 2 Li at 1.80–1.84 Å, 2 Fe at 2.17 Å
F ×4 at 0.1081 0.2453 0.6920; neighbours 2 Li at 1.81–1.84 Å, 1 Fe at 1.92 Å
F ×4 at 0.8374 0.4693 0.5326; neighbours 2 Li at 1.86–1.95 Å, 1 Fe at 1.97 Å
F ×4 at 0.2328 0.6047 0.9720; neighbours 2 Li at 1.78–1.83 Å, 1 Fe at 1.94 Å
F ×4 at 0.8689 0.7806 0.6479; neighbours 2 Li at 1.83–1.85 Å, 1 Fe at 2.01 Å
F ×4 at 0.4319 0.2634 0.1821; neighbours 2 Li at 1.88–1.91 Å, 2 Fe at 2.11–2.16 Å
Volume 81.8 Å³ per formula unit, formation energy -19.53 eV per formula unit
=====

Space group R-3 (No. 148), 90 atoms in the conventional cell